About that estate tax: Again, we’ll recommend this op-ed piece by Ray Madoff, a piece which concerns the estate tax. For years, we’ve marveled at how hard it is to find a description of the way this tax works. For example, do you know the answer to this question: If Paris Hilton inherits a billion dollars, does she have to pay any tax on the amount she is handed? If she’s handed a billion bucks, does she get to keep the full billion?
It’s amazingly hard to find the answer to that bone-simple question. Years ago, we pored through Bill Gates Sr.’s instructive book about the estate tax; we couldn’t even find the answer in that! Madoff seems to semi-imply the answer as he makes his basic recommendation: Democrats should “get rid of the estate tax altogether—but at the same time arrange for inherited wealth to be subject to income tax.” Careful, though! Even that may be misleading.
Does anyone ever know anything around these United States? Basically, the answer is no—in part, because liberal elites have persistently been too lazy, too dumb, too baldly uncaring to undertake the difficult work of developing and disseminating information and frameworks. For forty years, the other side has aggressively spread types of disinformation around. Our side has sat around twiddling thumbs—and then, we occasionally wail.
NYT piece by Ray Madoff:
Well, it IS a giveaway to the rich.Give Up on the Estate Tax
CONGRESSIONAL Democrats have voiced outrage at President Obama’s compromise proposal to lower the estate tax rate to 35 percent, from 55 percent, and raise the per person exemption to $5 million, from $1 million. They have called it a giveaway to the rich. A more reasonable compromise, they say, would have set the rate at 45 percent and the exemption at $3.5 million when the estate tax goes back into effect in January.
OOO la la! YEAS!
But instead of getting into any further arguments over rates and exemptions, Democrats would be better off conceding defeat. They should allow Republicans to get rid of the estate tax altogether — but at the same time arrange for inherited wealth to be subject to income tax.
After all, the Democrats have already lost the battle. The president’s proposal is fresh evidence that even Democrats have given up championing the fundamental value that the estate tax was originally intended to promote. This tax, first enacted in 1916, was never intended to be simply a device for raising revenue. Rather, it was meant to address the phenomenon of a small number of Americans controlling large amounts of the country’s wealth — which was considered a national problem.
As Justice Louis Brandeis said, “We can have concentrated wealth in the hands of a few or we can have democracy, but we can’t have both.” Even Andrew Carnegie testified in Congress in favor of an estate tax as the best way to address wealth concentration.
In its first 60 years, the estate tax, along with other progressive policies, went a long way toward accomplishing this goal. By 1976, the amount of the nation’s wealth controlled by the richest 1 percent of Americans had fallen from more than 50 percent to only 20 percent. And this greater dispersal of wealth fostered a strong middle class.
The tax policies of the past 35 years, however, have reversed the trend. Today the wealthiest 1 percent own more than a third of the country’s wealth, leaving 80 percent of Americans with just 16 percent of it. President Obama’s proposal would only accelerate this trend.
But Americans seem little inclined to resist wealth concentration. Efforts to impose taxes geared to the wealthy are lambasted as promoting class warfare. Moreover, because the estate tax is nominally imposed on the deceased, it has been vulnerable to the “death tax” rhetoric, which has convinced the public that it is a second tax imposed on the defenseless dead, who already paid taxes on the money they accumulated.
Missing from the debate has been any discussion of what level of tax is appropriate for heirs. Few Americans may realize that money received by gift, inheritance or life insurance is entirely free from income taxes. Of course, this made sense when there was a strong estate tax. But there is no other reason inherited wealth should not be taxed the same as wages, lottery winnings and all other forms of income.
President Obama is said to be considering an overhaul of the income tax code, beginning next year. That would be an ideal opportunity to make inheritances subject to income taxes.
If inherited wealth was taxed as income, exemptions could still be provided for smaller estates — up to $500,000 or even $1 million. And taxes on inherited family farms and businesses could easily be deferred, if need be, until they were sold.
Most important, by imposing the tax directly on those who receive the money, Congress could have a more honest discussion regarding the appropriate taxation of inherited wealth.

[Request]
Count the lines below that hold "phase".

[Material]
Electron affinities of radicals, computed (gas phase, 298.15 K, from a machine-learned potential, ±0.5 kcal/mol):

radical,anion,electron affinity (kcal/mol)
Cc1ccc(CC(=O)C=C([O])Cl)cc1,Cc1ccc(CC(=O)C=C([O-])Cl)cc1,82.6
Cc1ccc(CC(=O)C=C([O])S(C)=O)cc1,Cc1ccc(CC(=O)C=C([O-])S(C)=O)cc1,81.7
N#CC([O])=CC(=O)CC(=O)O,N#CC([O-])=CC(=O)CC(=O)O,100.1
N#CC(O)=CC(=O)[CH]C(=O)O,N#CC(O)=CC(=O)[CH-]C(=O)O,94.5
N#CC(O)=CC(=O)CC([O])=O,N#CC(O)=CC(=O)CC(=O)[O-],99.8
N#C[CH]C(=O)C=C(O)C(F)F,N#C[CH-]C(=O)C=C(O)C(F)F,81.1
N#CCC(=O)C=C([O])C(F)F,N#CCC(=O)C=C([O-])C(F)F,89.3
N#C[CH]C(=O)C=C(O)c1ccc([N+](=O)[O-])cc1,N#C[CH-]C(=O)C=C(O)c1ccc([N+](=O)[O-])cc1,83.3
N#CCC(=O)C=C([O])c1ccc([N+](=O)[O-])cc1,N#CCC(=O)C=C([O-])c1ccc([N+](=O)[O-])cc1,90.5
N#C[CH]C(O)=CC(=O)CF,N#C[CH-]C(O)=CC(=O)CF,73.6
N#CCC([O])=CC(=O)CF,N#CCC([O-])=CC(=O)CF,84.1

-----

# Calculated proton affinities (isolated molecules, 298.15 K, from a machine-learned potential, ±0.02 eV)

## CC(=O)NCOC(=O)NCCN

ion formed	atom	proton affinity (eV)
CC(=O)NCOC(=O)NCC[NH3+]	N	10.359
CC(=O)NCOC(=[OH+])NCCN	O	9.857
CC(=[OH+])NCOC(=O)NCCN	O	9.419

## CCCOC(=O)c1cccc(C#N)c1

ion formed	atom	proton affinity (eV)
CCCOC(=[OH+])c1cccc(C#N)c1	O	8.527
CCCOC(=O)c1cccc(C#[NH+])c1	N	8.409
CCC[OH+]C(=O)c1cccc(C#N)c1	O	7.670

## O=CC1CCCC(OO)C1

ion formed	atom	proton affinity (eV)
OOC1CCCC(C=[OH+])C1	O	8.931
O=CC1CCCC([OH+]O)C1	O	7.943

## COC(=O)C1CC(OC)CO1

ion formed	atom	proton affinity (eV)
COC(=[OH+])C1CC(OC)CO1	O	9.371
COC(=O)C1CC(OC)C[OH+]1	O	9.001
COC1COC(C(=O)[OH+]C)C1	O	8.391

## C#CCOC(=O)NCN

ion formed	atom	proton affinity (eV)
C#CCOC(=O)NC[NH3+]	N	9.539
C#CCOC(=[OH+])NCN	O	9.386

## COc1cccc(C=O)c1C(C)C

ion formed	atom	proton affinity (eV)
COc1cccc(C=[OH+])c1C(C)C	O	8.965
C[OH+]c1cccc(C=O)c1C(C)C	O	8.258

## CCc1cccc(C(=O)Cc2ccccc2)c1

ion formed	atom	proton affinity (eV)
CCc1cccc(C(=[OH+])Cc2ccccc2)c1	O	9.313

[Reply]
1